
Maths-5 pgs per week of Singapore Maths. New book arrived, it is a big challenge.

Science– Narration dictated on Aroora the Kangaroo

Next comes a data listing. The page continues afterwards.
~~~
Computed geometry (isolated molecules, Å, at the energy minimum)

33
C10H11F3N6OS2
H 0.1957 1.8652 -0.7012
N -0.2659 -0.8820 3.7174
C -0.0987 -2.0601 -1.3887
N 1.0685 3.7811 -3.4654
H -0.9308 -1.9231 5.3750
N 1.9741 3.2007 -4.3095
N 0.6261 0.9533 -0.7620
C 0.0017 -1.3271 -0.0915
H -3.0388 -2.0413 -1.4877
C 1.4502 0.7380 -1.8026
F -0.1443 2.6191 1.4096
H 0.8848 -2.1751 -1.8425
H -0.3869 -2.9404 4.0469
C 0.5279 1.6655 2.0848
H 2.8874 1.2701 -4.1863
S -1.0915 -1.2143 -2.6469
O 2.1163 -0.2348 -2.0503
H -0.5193 -3.0517 -1.2170
H -3.3423 -0.5591 -2.4115
H -1.9644 -2.1366 3.9482
S -0.3872 -2.1709 1.3697
F 1.8249 1.9720 1.9647
H -0.3637 -0.0112 4.2065
C 2.2238 2.0212 -3.8021
N 1.4988 1.8697 -2.6789
C -2.6429 -1.0613 -1.7480
C -0.9326 -2.0303 4.2948
C 0.2980 -0.0270 0.1905
F 0.2104 1.8197 3.3808
H -2.5117 -0.4628 -0.8485
C 0.2061 0.3076 1.5838
C -0.1514 -0.7715 2.3601
N 0.7777 2.9971 -2.4923
SMILES: CNc1sc(CSC)c(NC(=O)n2cnnn2)c1C(F)(F)F

36
C11H17N5OS2
C 0.0079 0.2498 -0.7892
H 2.4185 -0.9767 -0.3317
C -1.4997 0.3109 -0.9380
C 0.6977 1.2336 0.1118
C 4.0183 0.3911 1.2832
H -0.0656 -1.4017 2.2222
H 1.5330 -2.1166 0.6778
H -4.2456 0.4031 1.1448
H 1.6686 1.6184 -0.1578
H -1.8361 -1.6357 0.7774
N 3.9711 0.8800 0.0600
N 1.8962 0.2555 -2.3679
H -5.3304 -1.1118 -0.4880
H -1.7624 1.1992 -1.5195
C -4.2499 -1.1280 -0.3550
S 2.9206 -0.7496 1.9771
H -3.8058 -1.3690 -1.3200
N 5.8094 1.9198 0.7936
H 2.4599 0.7766 -1.7184
C -3.7652 0.2123 0.1844
C 0.6779 -0.2527 -2.0474
C -2.2559 0.3096 0.3885
H 2.3589 -0.1754 -3.1488
N -1.7843 -0.7525 1.2735
H -2.0610 1.2488 0.9175
H -4.0219 -1.9358 0.3401
H 0.0632 1.9471 0.6211
O 0.1240 -1.0754 -2.7577
N 5.0015 1.7355 -0.1691
C -0.4104 -0.5164 1.6844
C 1.8115 -1.0685 0.5634
S 5.3568 1.0084 2.1415
H -1.7997 -0.5571 -1.5240
H -0.4153 0.3061 2.4032
H -4.0698 1.0130 -0.4937
C 0.5840 -0.1959 0.5610
SMILES: CC[C@@H]1C[C@@]2(C(N)=O)C[C@@]2(CSc2nnns2)CN1

37
C11H20N2O4
H 2.6817 0.3076 -1.8771
H -1.6242 -2.4842 -2.0749
C -0.2389 2.8371 0.7411
C 1.5988 0.1979 -1.8029
H -0.3217 2.1122 2.7367
H 0.0365 -2.7178 -1.5500
O -1.3956 3.4869 0.9813
C 0.0649 1.7882 1.7714
H -0.2928 -1.5850 2.3396
N -0.3100 -1.0383 -2.7830
H 1.1470 -0.5750 2.4595
H 1.1517 1.1607 -2.0497
O 3.2321 -1.0814 0.3099
C -1.0855 -1.2666 -0.4155
H 1.4240 -0.4991 -3.7947
C -0.5406 0.3922 1.4594
C -2.0543 0.4651 1.6836
H -1.5065 4.1171 0.2572
H 1.1483 1.7249 1.8484
H -0.2371 -0.2530 3.4946
C 0.0572 -0.5659 2.4918
H 1.7361 0.7619 0.2111
N 2.0320 -1.2527 0.1462
H -0.6045 0.7707 -0.6428
H -2.1122 -0.9098 -0.4954
H -1.0681 -2.0215 0.3699
C 1.1355 -0.8456 -2.8023
C -0.2438 -0.0434 -0.0077
O 0.4474 3.0844 -0.2194
H -2.5474 1.0744 0.9262
C -0.7324 -1.9601 -1.7304
H 1.6676 -1.7920 -2.6235
H -2.2625 0.9097 2.6570
C 1.2561 -0.0463 -0.3319
H -0.5963 -1.4106 -3.6762
H -2.4999 -0.5274 1.6697
O 1.4574 -2.3154 0.3228
SMILES: CC(C)(CC(=O)O)[C@@H]1CCNCC[C@@H]1[N+](=O)[O-]

37
C11H20N2O4
H -0.0357 2.2086 0.4702
C 2.0161 1.5609 0.4429
H -1.4663 0.5271 -1.5569
H 3.2404 2.4512 -0.8945
C 0.3637 1.4239 -2.1768
H -0.0213 2.3876 -1.8442
H 2.4071 2.2160 1.2215
H 0.7708 -0.6732 0.0010
H -2.5685 -2.2487 0.6760
C -2.3359 0.4488 1.0511
H -2.2888 -1.4654 -0.8680
O 0.1874 -3.2226 2.0452
N 2.2570 2.2251 -0.8310
C -0.4050 0.3243 -1.4391
O 0.7341 -1.6603 -2.0404
H -3.1550 -0.0193 1.5984
C 1.8784 1.4348 -1.9952
H 2.2612 0.4054 -1.9570
H 2.3211 1.9121 -2.8685
H -2.7446 0.8225 0.1120
H 0.4449 1.1705 1.7933
H 1.0356 -3.6835 2.0052
C -1.2198 -0.5695 0.8104
C 0.4753 -1.9125 2.1814
C 0.5356 1.3117 0.7182
~~~
-- end --

Language Arts
Dictation- 5 Sentences per week. Sly Fox and Red Hen. M is very good at dictation.

Spelling – Schonell
12 words, Test. M is an excellent speller.

7 pages of phonics book

Copywork- 6 lines

Literature- Cherry Time at Bullerby, Read 1 chapter

Faith- Sacramental Preparation.

First Communion Catechism Lesson 11
CHC Pgs 155-161,


1. On Timeline write ‘Pope St Clement 1 martyred’. In 99AD

2.Make a Roman Mosaic, pg 276 S/H Project Bk M made a butterfly design.


Maths- 1.5 pgs per week of Singapore Maths.
Narration of Aroora the Kangaroo
Language Arts
Read Aloud- Audio Cd ‘The Magician’s Nephew’ and ‘The Lion,The Witch and the Wardrobe’.

Latin Responses- Daily Use Mass Card & Confiteor

Copywork- 6 lines.

1. Read Chpts 5 & 6 The First Christians – Marigold Hunt

2. Read Chpts 12, 13 A Book of Angels -Marigold Hunt

3.Made a Roman aqueduct. I was VERY impressed. M designed and built all on his own. He even thought of the idea himself. Will include photos later.


Typing- Typing Tutor
50min+ per week.

Language Arts

Read Aloud – Audio Cd ‘The Magician’s Nephew’ and ‘The Lion,The Witch and the Wardrobe’.

Latin Responses – Use Mass card & Confiteor Daily

Dictation and Spelling-1 paragraph from Schonell’s dictation. re-write misspelt words, then tested. X is struggling but persevering.

Copywork- The Laurel and the Harp
3 stanzas per week.

Literature-Eulalia by Brian Jacques

Come to the Mass by Sr Monica
2. We have a Perfect Gift

1. On timeline record Nero becoming emperor 54AD
2.Read Chapters 7-12 The First Christians-Marigold Hunt

3. Read ‘City’ by David Macaulay

4. Read ‘Thieves of Ostia’


Maths-1 hrs per week –
Print out sheets.

Science- Exploring the world of Chemistry
Read two chapters and answer questions.

Typing- Typing Tutor
50min+ per week.

Language Arts

Read Aloud- Audio Cd ‘The Magician’s Nephew’ and ‘The Lion,The Witch and the Wardrobe’.

Dictation and Spelling – 1 Paragraph per week. LLAL , re-wrote misspelt words and tested.

Latin Responses– Mass Card and Confiteor. Daily

3 stanzas per week.

Literature- Finished 20,000 Leagues under the Sea by Jules Verne.


1.Make a Roman Temple, pg 449 S/H Project Bk
D REALLY loved this and spent a whole day enthusiastically creating. I was so pleased to see a spark of enthusiasm. He then decided to build a Colosseum which he started but never finished.


Maths-1 ½ hrs per week use

Geography- Croatia
Use the internet for information, Present the information
Project/notebook style

1. How many people live in this country?
2. Is the population mainly rural or an urban one?
3. What is the literacy rate?

4. Roughly- what is the annual wage of workers in this country?
5. How does the standard of living compare with that of Australia?
Is it a fairly affluent country or are many people living there in real poverty?

Science- Exploring the world of Chemistry
Read two chapters and answer questions.

Typing- Typing Tutor
50min+ per week.

Language Arts

Dictation- 3 Paragraphs per week.

Spelling – Wordly Wise
2 Word Lists per week., Tests

English for Australian Schools
Half a chapter chapter per week.